Seas and Submerged Lands Amendment Proclamation 2005 (No. 1)

Seas and Submerged Lands Act 1973


I, PHILIP MICHAEL JEFFERY, Governor-General of the Commonwealth of Australia, acting with the advice of the Federal Executive Council, make this Proclamation under section 10B of the Seas and Submerged Lands Act 1973.

Signed and sealed with the
Great Seal of Australia
on 8 August 2005


By His Excellency’s Command




1 Name of Proclamation

  This Proclamation is the Seas and Submerged Lands Amendment Proclamation 2005 (No. 1).

2 Commencement

  This Proclamation commences on the day the Treaty between the Government of Australia and the Government of New Zealand Establishing Certain Exclusive Economic Zone Boundaries and Continental Shelf Boundaries, done at Adelaide on 25 July 2004, enters into force.

3 Revocation of previous Amendment Proclamation

Pasted in at this point: a data listing
'''
Relaxed crystal structures (computed, from a machine-learned potential, ±3 kJ/mol per atom)

### Li3Fe2Si2O8
Space group Pc (No. 7), 30 atoms in the conventional cell
Cell: a = 6.513 Å, b = 4.981 Å, c = 10.527 Å, β = 90.81 °
Li ×2 at 0.0096 0.5674 0.9201; neighbours 4 O at 1.86–2.18 Å
Li ×2 at 0.7872 0.0651 0.8221; neighbours 4 O at 1.89–2.41 Å
Li ×2 at 0.0057 0.0614 0.5850; neighbours 4 O at 1.91–2.04 Å
Fe ×2 at 0.4907 0.0474 0.5980; neighbours 4 O at 1.87–2.08 Å
Fe ×2 at 0.5024 0.5594 0.9059; neighbours 4 O at 1.83–1.93 Å
Si ×2 at 0.2377 0.0709 0.8371; neighbours 4 O at 1.60–1.70 Å
Si ×2 at 0.7622 0.5625 0.6589; neighbours 4 O at 1.56–1.67 Å
O ×2 at 0.0351 0.9574 0.9015; neighbours 1 Si at 1.60 Å, 3 Li at 1.89–1.96 Å
O ×2 at 0.2595 0.3922 0.8651; neighbours 1 Si at 1.63 Å, 1 Fe at 1.83 Å, 1 Li at 1.94 Å
O ×2 at 0.2473 0.0033 0.6879; neighbours 1 Si at 1.61 Å, 1 Fe at 1.87 Å, 1 Li at 1.92 Å
O ×2 at 0.4555 0.9422 0.9028; neighbours 1 Si at 1.70 Å, 2 Fe at 1.93–2.06 Å, 1 Li at 2.41 Å
O ×2 at 0.5502 0.4560 0.5836; neighbours 1 Si at 1.67 Å, 2 Fe at 1.89–2.08 Å
O ×2 at 0.7356 0.4636 0.8093; neighbours 1 Si at 1.67 Å, 1 Fe at 1.90 Å, 2 Li at 2.02–2.18 Å
O ×2 at 0.7479 0.8914 0.6569; neighbours 1 Si at 1.64 Å, 1 Fe at 1.94 Å, 2 Li at 1.96–2.04 Å
O ×2 at 0.9540 0.4382 0.5932; neighbours 1 Si at 1.56 Å, 2 Li at 1.86–1.91 Å
Volume 170.7 Å³ per formula unit, formation energy -3526 kJ/mol

---

### Fe2VS4
Space group Cm (No. 8), 14 atoms in the conventional cell
Cell: a = 12.052 Å, b = 3.233 Å, c = 5.703 Å, β = 115.06 °
V ×2 at 0.2398 0.5000 0.6876; neighbours 6 S at 2.25–2.47 Å
Fe ×2 at 0.4995 0.5000 0.0003; neighbours 6 S at 2.29–2.38 Å
Fe ×2 at 0.2614 0.0000 0.3095; neighbours 6 S at 2.25–2.40 Å
S ×2 at 0.3602 0.0000 0.0245; neighbours 3 Fe at 2.38 Å, 2 V at 2.46 Å
S ×2 at 0.1419 0.5000 0.9904; neighbours 4 Fe at 2.38–2.40 Å, 1 V at 2.47 Å
S ×2 at 0.3885 0.5000 0.5477; neighbours 3 Fe at 2.25–2.35 Å, 1 V at 2.25 Å
S ×2 at 0.1087 0.0000 0.4400; neighbours 2 Fe at 2.26–2.29 Å, 2 V at 2.28 Å
Volume 100.6 Å³ per formula unit, formation energy -483 kJ/mol
'''

  The Seas and Submerged Lands Amendment Proclamation 2004 (No. 1) made on 16 December 2004 is revoked.

4 Amendment of Proclamation

  Schedule 1 amends the Proclamation made under section 10B of the Seas and Submerged Lands Act 1973 on 26 July 1994 and published in the Gazette on 29 July 1994.

Schedule 1 Amendments

(section 4)


[1] Paragraph (c)

omit everything before subparagraph (c) (i), insert

 (c) for the purposes of items 1, 4 (other than paragraph (a)) and 7 in the Schedule:

[2] Sub-subparagraph (d) (ii) (B)




spheroid; and

[3] After paragraph (d)


 (e) for the purposes of items 5, 6 and 8 in the Schedule, all geographic coordinates are expressed in terms of the International Terrestrial Reference Frame 2000, as defined by the International Earth Rotation Service at epoch 1 January 2000.

[4] Schedule, item 5


5 Norfolk Island/New Zealand

  The line:

 (a) commencing at the point of latitude 305311.23 south, longitude 1711328.85 east; and

 (b) then running south-westerly along the geodesic to the point of latitude 311601.68south, longitude 17037 06.34 east; and

 (c) then south-westerly along the geodesic to the point of latitude 311931.67 south, longitude 1703115.10 east; and

 (d) then south-westerly along the geodesic to the point of latitude 3140 26.30south, longitude 1695612.27east; and

 (e) then south-westerly along the geodesic to the point of latitude 314723.99 south, longitude 1694425.06 east; and

 (f) then south-westerly along the geodesic to the point of latitude 320450.57 south, longitude 1691437.00 east; and

 (g) then south-westerly along the geodesic to the point of latitude 320652.74 south, longitude 1691106.79 east; and

 (h) then south-westerly along the geodesic to the point of latitude 322518.55 south, longitude 1683903.72 east; and

 (i) then clockwise westerly along the geodesic arc of radius 200 nautical miles concave to Norfolk Island to the point of latitude 322218.95south, longitude 1665854.37 east; and

 (j) then clockwise westerly along the geodesic arc of radius 200 nautical miles concave to Norfolk Island to the point of latitude 320922.23 south, longitude 1661734.30 east; and

 (k) then clockwise north-westerly along the geodesic arc of radius 200 nautical miles concave to Norfolk Island to the point of latitude 315349.17 south, longitude 1654620.73east; and

 (l) then clockwise north-westerly along the geodesic arc of radius 200 nautical miles concave to Norfolk Island to the point of latitude 3130 south, longitude 1651327.08east.

[5] Schedule, item 6


6 Macquarie Island

  The line:

 (a) commencing at the point of latitude 51 04 48.96 south, longitude 158 01 25.98 east; and

 (b) then running clockwise easterly along the geodesic arc of radius 200 nautical miles concave to Macquarie Island to the point of latitude 51 01 38.44 south, longitude 15859 53.57 east; and

 (c) then clockwise easterly along the geodesic arc of radius 200 nautical miles concave to Macquarie Island to the point of latitude 511036.30 south, longitude 16037 30.11 east; and

 (d) then south-easterly along the geodesic to the point of latitude 51 26 17.80 south, longitude 160 57 46.87 east; and

 (e) then south-easterly along the geodesic to the point of latitude 52 11 26.54 south, longitude 161 57 11.15 east; and

 (f) then south-easterly along the geodesic to the point of latitude 52 15 53.24 south, longitude 162 03 07.43 east; and

 (g) then south-easterly along the geodesic to the point of latitude 52 27 43.12 south, longitude 162 18 59.49east; and

 (h) then south-easterly along the geodesic to the point of latitude 52 40 46.86 south, longitude 162 36 30.28 east; and

 (i) then south-easterly along the geodesic to the point of latitude 52 46 50.62 south, longitude 162 44 42.77 east; and

 (j) then south-easterly along the geodesic to the point of latitude 52 47 42.61 south, longitude 162 45 53.41 east; and

 (k) then south-easterly along the geodesic to the point of latitude 53 42 58.16 south, longitude 164 03 13.39 east; and

 (l) then south-easterly along the geodesic to the point of latitude 53 50 59.84 south, longitude 164 14 42.04 east; and

 (m) then south-easterly along the geodesic to the point of latitude 54 13 58.99 south, longitude 164 26 41.46 east; and

 (n) then south-easterly along the geodesic to the point of latitude 54 40 13.65 south, longitude 164 40 40.22 east; and

 (o) then south-easterly along the geodesic to the point of latitude 54 41 43.03 south, longitude 164 41 28.44 east; and

 (p) then clockwise south-westerly along the geodesic arc of radius 200 nautical miles concave to Macquarie Island to the point of latitude 54 56 14.18 south, longitude 164 39 00.39 east; and

 (q) then clockwise south-westerly along the geodesic arc of radius 200 nautical miles concave to Macquarie Island to the point of latitude 55 00 11.94 south, longitude 164 38 17.35 east; and

 (r) then clockwise south-westerly along the geodesic arc of radius 200 nautical miles concave to Macquarie Island to the point of latitude 55 10 06.11 south, longitude 164 36 21.26 east; and

 (s) then clockwise south-westerly along the geodesic arc of radius 200 nautical miles concave to Macquarie Island to the point of latitude 55 14 12.61 south, longitude 164 35 21.12 east; and

 (t) then clockwise south-westerly along the geodesic arc of radius 200 nautical miles concave to Macquarie Island to the point of latitude 55 42 50.10 south, longitude 164 26 46.41 east; and

 (u) then clockwise south-westerly along the geodesic arc of radius 200 nautical miles concave to Macquarie Island to the point of latitude 55 52 23.70 south, longitude 164 23 57.71 east; and

 (v) then clockwise south-westerly along the geodesic arc of radius 200 nautical miles concave to Macquarie Island to the point of latitude 56 38 56.15 south, longitude 163 56 44.86 east; and

 (w) then clockwise south-westerly along the geodesic arc of radius 200 nautical miles concave to Macquarie Island to the point of latitude 56 52 19.72 south, longitude 163 44 04.71 east; and

 (x) then clockwise south-westerly along the geodesic arc of radius 200 nautical miles concave to Macquarie Island to the point of latitude 57 09 53.30 south, longitude 163 23 17.53 east.

[6] Schedule, after item 7


8 Lord Howe Island

  The line:

 (a) commencing at the point of latitude 32 30 south, longitude 163 06 58.81 east; and

 (b) then running clockwise southerly along the geodesic arc of radius 200 nautical miles concave to Lord Howe Island to the point of latitude 33 52 40.25 south, longitude 162 21 59.44 east.